Copy the lines further down exactly.

~~~
# Crystal structure (calculated, from a machine-learned potential, ±0.03 eV/atom)

Li4Fe3Ti3Nb2O16
Space group P1 (No. 1), 28 atoms in the conventional cell
Cell: a = 5.896 Å, b = 5.952 Å, c = 9.694 Å, α = 89.23 °, β = 89.82 °, γ = 60.42 °
Li ×1 at 0.3383 0.3300 0.0955
Li ×1 at 0.9916 0.9997 0.0141
Li ×1 at 0.9992 0.0087 0.5077
Li ×1 at 0.6660 0.6609 0.5923
Ti ×1 at 0.8353 0.3499 0.2695
Ti ×1 at 0.6564 0.1713 0.7770
Ti ×1 at 0.1450 0.1986 0.7867
Nb ×1 at 0.3338 0.3365 0.5021
Nb ×1 at 0.6416 0.7013 0.0139
Fe ×1 at 0.1680 0.6554 0.7891
Fe ×1 at 0.8319 0.8325 0.2919
Fe ×1 at 0.3421 0.8277 0.2898
O ×1 at 0.4816 0.0374 0.6646
O ×1 at 0.3519 0.3001 0.8942
O ×1 at 0.9930 0.0144 0.6946
O ×1 at 0.9989 0.0083 0.2002
O ×1 at 0.8356 0.3278 0.8980
O ×1 at 0.1694 0.6663 0.4278
O ×1 at 0.6797 0.6437 0.3885
O ×1 at 0.5222 0.9644 0.1412
O ×1 at 0.6580 0.1859 0.4107
O ×1 at 0.1596 0.1855 0.4086
O ×1 at 0.4942 0.4643 0.6628
O ×1 at 0.0349 0.4636 0.6585
O ×1 at 0.9715 0.4975 0.1503
O ×1 at 0.5405 0.4949 0.1492
O ×1 at 0.8305 0.8336 0.9050
O ×1 at 0.3298 0.8398 0.9084
Volume 295.8 Å³ per formula unit, formation energy -2.608 eV/atom

---

# Crystal structures (±0.05 eV/atom)

Li5MnF8
Space group Immm (No. 71), 28 atoms in the conventional cell
Cell: a = 5.545 Å, b = 5.679 Å, c = 8.701 Å
Li ×8 at 0.2500 0.7500 0.7500; neighbours 6 F at 1.99–2.18 Å
Li ×2 at 0.0000 0.5000 0.0000; neighbours 6 F at 1.96 Å
Mn ×2 at 0.0000 0.0000 0.0000; neighbours 6 F at 1.84–2.07 Å
F ×4 at 0.5000 0.0000 0.7257; neighbours 5 Li at 1.96–2.00 Å
F ×8 at 0.7290 0.7345 0.5000; neighbours 1 Mn at 1.84 Å, 3 Li at 1.97–2.18 Å
F ×4 at 0.0000 0.0000 0.7626; neighbours 4 Li at 1.99 Å, 1 Mn at 2.07 Å
Volume 137.0 Å³ per formula unit, formation energy -3.031 eV/atom

---

YFe2O4
Space group R-3m (No. 166), 21 atoms in the conventional cell
Cell: a = 3.472 Å, c = 24.861 Å
Y ×3 at 0.0000 0.0000 0.0000; neighbours 8 O at 2.26–3.19 Å
Fe ×6 at 0.0000 0.0000 0.7871; neighbours 5 O at 1.95–2.10 Å
O ×6 at 0.0000 0.0000 0.8717; neighbours 4 Fe at 2.01–2.10 Å, 1 Y at 3.19 Å
O ×6 at 0.3333 0.6667 0.9579; neighbours 1 Fe at 1.95 Å, 3 Y at 2.26 Å
Volume 86.5 Å³ per formula unit, formation energy -2.434 eV/atom

---

PbBrCl
Space group Pnma (No. 62), 12 atoms in the conventional cell
Cell: a = 7.708 Å, b = 4.545 Å, c = 9.124 Å
Pb ×4 at 0.2503 0.2500 0.4001; neighbours 4 Cl at 2.87–3.14 Å, 5 Br at 2.99–3.55 Å
Br ×4 at 0.9723 0.7500 0.3319; neighbours 5 Pb at 2.99–3.55 Å
Cl ×4 at 0.8586 0.7500 0.9313; neighbours 4 Pb at 2.87–3.14 Å
Volume 79.9 Å³ per formula unit, formation energy -1.093 eV/atom

---

LiNdMn4O12
Space group P4/mmm (No. 123), 18 atoms in the conventional cell
Cell: a = 5.193 Å, c = 7.445 Å
Li ×1 at 0.5000 0.5000 0.0000
Nd ×1 at 0.0000 0.0000 0.5000; neighbours 12 O at 2.51–2.60 Å
Mn ×4 at 0.0000 0.5000 0.7620; neighbours 6 O at 1.77–1.95 Å
O ×8 at 0.2433 0.2433 0.7359; neighbours 2 Mn at 1.85 Å, 1 Nd at 2.51 Å
O ×2 at 0.0000 0.5000 0.5000; neighbours 2 Mn at 1.95 Å, 2 Nd at 2.60 Å
O ×2 at 0.0000 0.5000 0.0000; neighbours 2 Mn at 1.77 Å
Volume 200.8 Å³ per formula unit, formation energy -1.566 eV/atom

---

Ce3Co3Al4
Space group Pnma (No. 62), 40 atoms in the conventional cell
Cell: a = 24.466 Å, b = 4.214 Å, c = 7.012 Å
Ce ×4 at 0.5366 0.2500 0.1476; neighbours 6 Co at 2.81–3.89 Å, 6 Al at 3.14–3.28 Å, 7 Ce at 3.44–4.98 Å
Ce ×4 at 0.6329 0.2500 0.5224; neighbours 4 Co at 2.31–3.05 Å, 8 Al at 3.15–3.26 Å, 6 Ce at 3.53–4.98 Å
~~~

# Crystal structure (calculated, from a machine-learned potential, ±0.03 eV/atom)

Li4Fe3Ti3Nb2O16
Space group P1 (No. 1), 28 atoms in the conventional cell
Cell: a = 5.896 Å, b = 5.952 Å, c = 9.694 Å, α = 89.23 °, β = 89.82 °, γ = 60.42 °
Li ×1 at 0.3383 0.3300 0.0955
Li ×1 at 0.9916 0.9997 0.0141
Li ×1 at 0.9992 0.0087 0.5077
Li ×1 at 0.6660 0.6609 0.5923
Ti ×1 at 0.8353 0.3499 0.2695
Ti ×1 at 0.6564 0.1713 0.7770
Ti ×1 at 0.1450 0.1986 0.7867
Nb ×1 at 0.3338 0.3365 0.5021
Nb ×1 at 0.6416 0.7013 0.0139
Fe ×1 at 0.1680 0.6554 0.7891
Fe ×1 at 0.8319 0.8325 0.2919
Fe ×1 at 0.3421 0.8277 0.2898
O ×1 at 0.4816 0.0374 0.6646
O ×1 at 0.3519 0.3001 0.8942
O ×1 at 0.9930 0.0144 0.6946
O ×1 at 0.9989 0.0083 0.2002
O ×1 at 0.8356 0.3278 0.8980
O ×1 at 0.1694 0.6663 0.4278
O ×1 at 0.6797 0.6437 0.3885
O ×1 at 0.5222 0.9644 0.1412
O ×1 at 0.6580 0.1859 0.4107
O ×1 at 0.1596 0.1855 0.4086
O ×1 at 0.4942 0.4643 0.6628
O ×1 at 0.0349 0.4636 0.6585
O ×1 at 0.9715 0.4975 0.1503
O ×1 at 0.5405 0.4949 0.1492
O ×1 at 0.8305 0.8336 0.9050
O ×1 at 0.3298 0.8398 0.9084
Volume 295.8 Å³ per formula unit, formation energy -2.608 eV/atom

---

# Crystal structures (±0.05 eV/atom)

Li5MnF8
Space group Immm (No. 71), 28 atoms in the conventional cell
Cell: a = 5.545 Å, b = 5.679 Å, c = 8.701 Å
Li ×8 at 0.2500 0.7500 0.7500; neighbours 6 F at 1.99–2.18 Å
Li ×2 at 0.0000 0.5000 0.0000; neighbours 6 F at 1.96 Å
Mn ×2 at 0.0000 0.0000 0.0000; neighbours 6 F at 1.84–2.07 Å
F ×4 at 0.5000 0.0000 0.7257; neighbours 5 Li at 1.96–2.00 Å
F ×8 at 0.7290 0.7345 0.5000; neighbours 1 Mn at 1.84 Å, 3 Li at 1.97–2.18 Å
F ×4 at 0.0000 0.0000 0.7626; neighbours 4 Li at 1.99 Å, 1 Mn at 2.07 Å
Volume 137.0 Å³ per formula unit, formation energy -3.031 eV/atom

---

YFe2O4
Space group R-3m (No. 166), 21 atoms in the conventional cell
Cell: a = 3.472 Å, c = 24.861 Å
Y ×3 at 0.0000 0.0000 0.0000; neighbours 8 O at 2.26–3.19 Å
Fe ×6 at 0.0000 0.0000 0.7871; neighbours 5 O at 1.95–2.10 Å
O ×6 at 0.0000 0.0000 0.8717; neighbours 4 Fe at 2.01–2.10 Å, 1 Y at 3.19 Å
O ×6 at 0.3333 0.6667 0.9579; neighbours 1 Fe at 1.95 Å, 3 Y at 2.26 Å
Volume 86.5 Å³ per formula unit, formation energy -2.434 eV/atom

---

PbBrCl
Space group Pnma (No. 62), 12 atoms in the conventional cell
Cell: a = 7.708 Å, b = 4.545 Å, c = 9.124 Å
Pb ×4 at 0.2503 0.2500 0.4001; neighbours 4 Cl at 2.87–3.14 Å, 5 Br at 2.99–3.55 Å
Br ×4 at 0.9723 0.7500 0.3319; neighbours 5 Pb at 2.99–3.55 Å
Cl ×4 at 0.8586 0.7500 0.9313; neighbours 4 Pb at 2.87–3.14 Å
Volume 79.9 Å³ per formula unit, formation energy -1.093 eV/atom

---

LiNdMn4O12
Space group P4/mmm (No. 123), 18 atoms in the conventional cell
Cell: a = 5.193 Å, c = 7.445 Å
Li ×1 at 0.5000 0.5000 0.0000
Nd ×1 at 0.0000 0.0000 0.5000; neighbours 12 O at 2.51–2.60 Å
Mn ×4 at 0.0000 0.5000 0.7620; neighbours 6 O at 1.77–1.95 Å
O ×8 at 0.2433 0.2433 0.7359; neighbours 2 Mn at 1.85 Å, 1 Nd at 2.51 Å
O ×2 at 0.0000 0.5000 0.5000; neighbours 2 Mn at 1.95 Å, 2 Nd at 2.60 Å
O ×2 at 0.0000 0.5000 0.0000; neighbours 2 Mn at 1.77 Å
Volume 200.8 Å³ per formula unit, formation energy -1.566 eV/atom

---

Ce3Co3Al4
Space group Pnma (No. 62), 40 atoms in the conventional cell
Cell: a = 24.466 Å, b = 4.214 Å, c = 7.012 Å
Ce ×4 at 0.5366 0.2500 0.1476; neighbours 6 Co at 2.81–3.89 Å, 6 Al at 3.14–3.28 Å, 7 Ce at 3.44–4.98 Å
Ce ×4 at 0.6329 0.2500 0.5224; neighbours 4 Co at 2.31–3.05 Å, 8 Al at 3.15–3.26 Å, 6 Ce at 3.53–4.98 Å